This is a simple container with nginx and php-fpm based on alpine linux. To install all the dependencies and build the container run:
make up
We often have the case that we need to deploy our PHP application to $server
, but since PHP does not come with its own
webserver we always run a second container which passes the requests to our PHP process.
We looked into many options and decided against them for different reasons.
- Kubernetes: Overkill for a PHP-Application
- Docker Compose: Not recommended in production, not well documented
- FrankenPHP: Not stable enough (at the time), written in go, compiles PHP
- SupervisorD: Not recommended for running as PID 1 in a dockerized environment
- SystemD: Not available for alpine (package requires gclib)
- s6-overlay: Works like a charm in ubuntu (glibc) and alpine (musl) and is made for running as PID 1 in container
We installed just an index file in the app
directory to showcase a running php application.
- Alpine
- s6-overlay
- nginx
- php-fpm
We use preconfigured user www-data
and install the app in var/www/html
- starts PID 1 with
ENTRYPOINT ["/init"]
- starts all services and scripts that are defined in
Use cases and how they can be solved using s6
Pasted in at this point: a data listing
'''
Na2NiH4Se2O10 polymorphs (computed, machine-learned potential, ±3 kcal/mol)

1) P-1, 199.5 Å³ per formula unit, energy above the lowest 0.0 kcal/mol; a = 5.459 Å, b = 5.899 Å, c = 7.116 Å, α = 108.6 °, β = 98.7 °, γ = 107.4 °
   Na: 8 O at 2.34–2.93 Å
   Ni: 6 O at 2.00–2.10 Å
   H: 1 O at 0.98 Å
   Se: 4 O at 1.62–1.65 Å
   O: 0 to 1 Se at 1.62–1.65 Å, 0 to 1 Ni at 2.00–2.10 Å, 1 to 2 Na at 2.34–2.93 Å, 0 to 2 H at 0.98 Å
2) P1, 258.3 Å³ per formula unit, energy above the lowest 192.5 kcal/mol; a = 6.020 Å, b = 6.428 Å, c = 6.941 Å, α = 97.3 °, β = 97.0 °, γ = 101.2 °
   Na: 5 to 6 O at 2.30–2.73 Å
   Ni: 4 O at 1.70–1.89 Å
   H: 0 to 1 O at 0.99 Å
   Se: 3 O at 1.63–1.76 Å
   O: 0 to 1 Se at 1.63–1.76 Å, 0 to 1 Ni at 1.70–1.89 Å, 0 to 2 Na at 2.30–2.73 Å, 0 to 1 H at 0.99 Å, 0 to 1 O at 1.21 Å

---

Na2NiO3 polymorphs (±4 kJ/mol)

a) C2/m, 60.0 Å³ per formula unit, energy above the lowest 0.0 kJ/mol
   Na: 6 O at 2.22–2.45 Å
   Na: 6 O at 2.20–2.41 Å
   Na: 6 O at 2.19 Å
   Ni: 6 O at 1.92 Å
   O: 2 Ni at 1.93 Å, 4 Na at 2.19–2.35 Å
   O: 2 Ni at 1.92 Å, 4 Na at 2.19–2.45 Å
b) C2/c, 60.0 Å³ per formula unit, energy above the lowest 0.1 kJ/mol
   Na: 6 O at 2.22–2.45 Å
   Na: 6 O at 2.20–2.41 Å
   Na: 6 O at 2.19 Å
   Ni: 6 O at 1.92 Å
   Ni: 6 O at 1.92 Å
   O: 2 Ni at 1.92 Å, 4 Na at 2.19–2.35 Å
   O: 2 Ni at 1.92 Å, 4 Na at 2.19–2.44 Å
   O: 2 Ni at 1.92 Å, 4 Na at 2.19–2.45 Å

---

Na2PtCl6O6 polymorphs (±7 meV/atom)

A) P1, 329.3 Å³ per formula unit, relative energy 0 meV/atom; a = 6.582 Å, b = 6.611 Å, c = 8.757 Å, α = 91.3 °, β = 93.5 °, γ = 119.8 °
   Na: 6 Cl at 2.75–2.82 Å
   Pt: 6 Cl at 2.32 Å
   Cl: 1 Pt at 2.32 Å, 2 Na at 2.75–2.82 Å
   O: 1 O at 1.21 Å

B) P-1, 320.3 Å³ per formula unit, relative energy 145 meV/atom; a = 6.866 Å, b = 6.891 Å, c = 7.375 Å, α = 80.5 °, β = 88.2 °, γ = 68.6 °
   Na: 2 O at 2.29 Å, 6 Cl at 2.82–3.41 Å
   Pt: 6 Cl at 2.31–2.36 Å
   Cl: 0 to 1 O at 1.58 Å, 1 Pt at 2.31–2.36 Å, 2 Na at 2.82–3.41 Å
   O: 0 to 1 Cl at 1.58 Å, 0 to 2 Na at 2.29 Å, 0 to 1 O at 1.21 Å

---

Na2PtO6 polymorphs (±6 kJ/mol)

a) P-31m, 111.4 Å³ per formula unit, energy above the lowest 376.1 kJ/mol
   Na: 6 O at 2.41 Å
   Pt: 6 O at 1.92 Å
   O: 1 Pt at 1.92 Å, 2 Na at 2.41 Å

b) P-1, 107.6 Å³ per formula unit, energy above the lowest 0.0 kJ/mol
   Na: 8 O at 2.31–2.97 Å
   Pt: 6 O at 1.85–2.03 Å
   O: 1 O at 1.42 Å, 1 Pt at 2.03 Å, 3 Na at 2.47–2.97 Å
   O: 1 O at 1.42 Å, 1 Pt at 2.03 Å, 2 Na at 2.43–2.75 Å
   O: 1 Pt at 1.85 Å, 3 Na at 2.31–2.44 Å

---

Na2RuH5N5O12 polymorphs (±4 kcal/mol)

a) C2/m, 284.2 Å³ per formula unit, energy above the lowest 0.0 kcal/mol; a = 12.481 Å, b = 14.301 Å, c = 7.478 Å, β = 121.6 °
   Na: 6 to 10 O at 2.32–3.04 Å
   H: 1 O at 0.96 Å
   Ru: 5 N at 1.76–2.09 Å, 1 O at 1.95 Å
   N: 1 to 2 O at 1.14–1.24 Å, 1 Ru at 1.76–2.09 Å
   O: 0 to 2 H at 0.96 Å, 0 to 1 Ru at 1.95 Å, 0 to 2 Na at 2.32–3.04 Å, 0 to 1 N at 1.14–1.24 Å

b) C2/m, 302.5 Å³ per formula unit, energy above the lowest 224.8 kcal/mol; a = 12.464 Å, b = 14.502 Å, c = 7.480 Å, β = 116.5 °
   Na: 6 to 8 O at 2.39–2.74 Å
   H: 0 to 1 O at 0.97 Å, 0 to 1 H at 0.74 Å
   Ru: 5 N at 1.77–2.12 Å, 1 O at 1.95 Å
   N: 1 to 2 O at 1.14–1.34 Å, 1 Ru at 1.77–2.12 Å
   O: 0 to 1 H at 0.97 Å, 0 to 1 Ru at 1.95 Å, 0 to 2 Na at 2.39–2.74 Å, 0 to 1 N at 1.14–1.34 Å, 0 to 1 O at 1.36 Å

---

Na2RuO3 polymorphs (±0.9 kcal/mol)
'''
Sometimes you need to enable or disable services.
s6-rc wasn't made for dynamic service sets; it was made for reliability and predictability of the machine state, which runtime changes are bad for - and you're going against its design by attempting to conditionally start services.
The way to achieve what you want is by making sure that only the services you want to activate are in s6-rc's user bundle, which contains everything that will be started. For that purpose, you have the S6_STAGE2_HOOK environment variable: in it, put the path to a script, and that script will be run before s6-rc analyzes its service set. That script should be the one to read your environment variables, and adjust the files of /etc/s6-overlay/s6-rc.d/user/contents accordingly.
# docker-compose.yml
S6_STAGE2_HOOK: /etc/s6-hook/feature-toggle
#!/command/with-contenv sh
# Read environment variable and default to "false" if not set
# Define a space-separated list of feature toggles (since arrays are not supported in sh)
# the feature name is the upper SNAKE_CASE version of the feature directory name in lower kebab-case
# Iterate through each feature toggle
for feature in $features; do
# Get the value of the environment variable, default to "false" if not set
is_enabled=$(eval echo \${$feature:-false})
# Convert the feature name to lowercase and replace underscores with hyphens
feature_file=$(echo "$feature" | tr 'A-Z' 'a-z' | tr '_' '-')
# Check if the feature is enabled
if [ "$is_enabled" = "true" ]; then
touch "/etc/s6-overlay/s6-rc.d/user/contents.d/$feature_file"
rm -f "/etc/s6-overlay/s6-rc.d/user/contents.d/$feature_file"
exit 0
├── init-migrations
│ ├── dependencies.d
│ │ └── svc-php-fpm
│ ├── type
│ └── up
└── scripts
└── init-migrations
#!/command/with-contenv sh
s6-setuidgid www-data
php /var/www/html/bin/console doctrine:migrations:migrate --env=`printcontenv APP_ENV` --no-interaction
php /var/www/html/bin/console doctrine:migrations:status --env=`printcontenv APP_ENV`
├── svc-scheduler
│ ├── dependencies.d
│ │ └── svc-php-fpm
│ ├── type
│ └── up
└── scripts
└── svc-scheduler
#!/command/with-contenv sh
s6-setuidgid www-data
php /var/www/html/bin/console messenger:consume scheduler_default \
--time-limit=300 \
--limit=10 \
--env=`printcontenv APP_ENV` --quiet
├── init-dependencies
│ ├── dependencies.d
│ │ ├── base
│ │ └── svc-php-fpm
│ ├── type
│ └── up
└── scripts
└── init-dependencies
#!/command/with-contenv sh
# Check if the composer binary exists
if command -v composer >/dev/null 2>&1; then
# Composer is installed, run composer install
echo "init-dependencies: info: Composer found. Checking dependencies."
composer -d /var/www/html check-platform-reqs
exit 0
echo "init-dependencies: info: Composer not found. Please install Composer before running this script."
exit 0